/*
Mixtures of solids and their lowest-energy products at 0 K (calculated, machine-learned potential)

Y2Se3 + 2 Tb → Y + 2 TbSe + YSe   -1.31 ± 0.3 eV
ZnTe + MgTe: no products of lower energy found
Er2S3 + SnS2: no products of lower energy found
YI3 + TiI4: no products of lower energy found
*/

Which lines further up have "solids" in them? List them unchanged.

Mixtures of solids and their lowest-energy products at 0 K (calculated, machine-learned potential)